The specifics of AI/AGI systems and the problems of computational parallelization determine two main goals: simplifying development and increasing the efficiency of using available computing resources.
+++
## Crystal structure (computed, machine-learned potential, ±0.03 eV/atom)

### Li2MnV3O8
Space group R3 (No. 146), 42 atoms in the conventional cell
Cell: a = 5.839 Å, c = 14.607 Å
Li ×3 at 0.3333 0.6667 0.7904; neighbours 4 O at 1.96 Å
Li ×3 at 0.6667 0.3333 0.8378; neighbours 6 O at 2.04–2.12 Å
Mn ×3 at 0.0000 0.0000 0.8746; neighbours 4 O at 2.00–2.03 Å
V ×9 at 0.4684 0.9937 1.0000; neighbours 6 O at 1.74–2.11 Å
O ×3 at 0.3333 0.6667 0.9250; neighbours 1 Li at 1.96 Å, 3 V at 1.99 Å
O ×9 at 0.5296 0.5019 0.7388; neighbours 2 V at 1.74–2.11 Å, 2 Li at 1.98–2.12 Å
O ×9 at 0.8337 0.6378 0.9289; neighbours 2 V at 1.89–1.99 Å, 1 Mn at 2.00 Å, 1 Li at 2.04 Å
O ×3 at 0.0000 0.0000 0.7358; neighbours 3 V at 2.00 Å, 1 Mn at 2.03 Å
Volume 143.8 Å³ per formula unit, formation energy -2.441 eV/atom
Same arrangement of atoms: Li2CoTi3O8, Li2MnTi3O8, Li2NiTi3O8
+++
Let's start the discussion with an analysis of the everyday analogy. Imagine a reader who, having come to the library for a specific book, finds that it is currently issued to another reader. This is analogous to the situation when a thread in our system tries to access shared data, and it turns out this is not possible now. What are the reader's options? Here are the analogs of what is implemented by traditional synchronization tools using mutexes and locks:
sit on a bench and wait for a message from the librarian that the book you need is available;
stand next to the librarian and ask every five minutes if the required book has already been returned.
When it comes to the reader in a library, this sounds anecdotal, doesn't it? But it is these two options that are implemented in various implementations of the standard mutex. Either the thread is put in an inactive state, and the processor switches to work with other threads ("context switch"), or with some very short time interval, the thread requests data access again and again ("spinlock"). Both options lead to unproductive use of computing resources.
Let us return, however, to the reader in the library. Obviously, real people will not sit idle, waiting for the opportunity to get a book, and will find something to do with time to their advantage. Precisely the same approach is possible in the case of multithread programming. This requires that thread has a set of possible tasks to perform - as is the case with people: if there is no opportunity to do one thing, we do another. As a result, the rational organization of calculations looks as shown in the diagram:
It is possible to increase the efficiency of using available computing resources if, instead of the relatively inefficient synchronization options implemented by the standard set of tools (std::mutex and its derivatives), we use an approach without using spinlock and context switching. This is possible by taking into account the specifics of the AGI/AI system - the presence of many parallel logical processes: instead of passively waiting for access to protected data, we can switch the thread to the execution of the process that currently allows it.
To implement the principle "if this work cannot be done now, do another" allows the use of the low-level operation "compare and exchange" ( as a universal synchronization mechanism, which also underlies the standard mutex and its derivatives.
Templated wrappers for data and logical processes save the programmer from the explicit use of resource access synchronization operations; the pool of permanently active threads is represented by a "ready-to-use" class. Referred wrappers also allow us to collect statistical information about processes and/or monitor the course of events in a running system without modifying the code that implements the essence of logical processes; standard tools do not provide such an opportunity.
Next comes numbers from a calculation. The text continues afterwards.
# Relaxed crystal structures (computed, ±0.04 eV/atom)

Ba2ScV3O11
Space group P2_1/c (No. 14), 68 atoms in the conventional cell
Cell: a = 12.135 Å, b = 7.641 Å, c = 10.866 Å, β = 105.18 °
Ba ×4; neighbours 12 O at 2.70–3.29 Å
Ba ×4; neighbours 11 O at 2.72–3.15 Å
Sc ×4; neighbours 6 O at 2.07–2.23 Å
V ×4; neighbours 4 O at 1.66–1.81 Å
V ×4; neighbours 4 O at 1.66–1.80 Å
V ×4; neighbours 4 O at 1.66–1.79 Å
O ×4; neighbours 1 V at 1.71 Å, 1 Sc at 2.09 Å, 2 Ba at 2.92–3.14 Å
O ×4; neighbours 1 V at 1.72 Å, 1 Sc at 2.08 Å, 2 Ba at 3.17–3.29 Å
O ×4; neighbours 2 V at 1.79 Å, 2 Ba at 2.92–3.15 Å
O ×4; neighbours 1 V at 1.66 Å, 3 Ba at 2.84–2.92 Å
O ×4; neighbours 1 V at 1.68 Å, 3 Ba at 2.72–2.82 Å
O ×4; neighbours 1 V at 1.70 Å, 1 Sc at 2.07 Å, 1 Ba at 2.88 Å
O ×4; neighbours 1 V at 1.72 Å, 1 Sc at 2.16 Å, 1 Ba at 2.85 Å
O ×4; neighbours 1 V at 1.66 Å, 2 Ba at 2.81–2.93 Å
O ×4; neighbours 1 V at 1.81 Å, 2 Sc at 2.19–2.23 Å, 1 Ba at 3.16 Å
O ×4; neighbours 1 V at 1.66 Å, 3 Ba at 2.73–3.05 Å
O ×4; neighbours 1 V at 1.67 Å, 3 Ba at 2.70–2.85 Å
Volume 243.1 Å³ per formula unit, formation energy -3.014 eV/atom

U2C4NO15
Space group P2_1/m (No. 11), 44 atoms in the conventional cell
Cell: a = 5.472 Å, b = 12.747 Å, c = 10.220 Å, β = 98.02 °
U ×4; neighbours 7 O at 1.77–3.15 Å
C ×4; neighbours 2 O at 1.25 Å, 1 C at 1.54 Å
C ×4; neighbours 2 O at 1.25 Å, 1 C at 1.54 Å
N ×2; neighbours 1 O at 1.15 Å
O ×4; neighbours 1 C at 1.25 Å, 1 U at 2.36 Å
O ×4; neighbours 1 C at 1.25 Å, 1 U at 2.34 Å
O ×4; neighbours 1 U at 1.77 Å
O ×2; neighbours 1 N at 1.15 Å, 2 U at 3.15 Å
O ×4; neighbours 1 U at 1.77 Å
O ×4; neighbours 1 C at 1.25 Å, 1 U at 2.37 Å
O ×4; neighbours 1 C at 1.25 Å, 1 U at 2.34 Å
O ×2; neighbours 1 O at 1.21 Å
O ×2; neighbours 1 O at 1.21 Å
Volume 352.9 Å³ per formula unit, formation energy -1.632 eV/atom

Li4Mn3O8
Space group R32 (No. 155), 180 atoms in the conventional cell
Cell: a = 11.549 Å, c = 13.978 Å
Li ×18; neighbours 6 O at 1.90–2.47 Å
Li ×9; neighbours 6 O at 2.06–2.22 Å
Li ×18; neighbours 4 O at 1.80–2.00 Å
Li ×3; neighbours 6 O at 2.06 Å
Mn ×9; neighbours 6 O at 1.86–1.94 Å
Mn ×9; neighbours 6 O at 1.87–1.94 Å
Mn ×18; neighbours 6 O at 1.83–1.98 Å
O ×18; neighbours 2 Mn at 1.87–1.89 Å, 3 Li at 1.90–2.22 Å
O ×18; neighbours 3 Mn at 1.94 Å, 2 Li at 1.98–2.47 Å
O ×18; neighbours 2 Mn at 1.86–1.92 Å, 3 Li at 2.00–2.07 Å
O ×18; neighbours 2 Mn at 1.88–1.91 Å, 3 Li at 1.98–2.24 Å
O ×18; neighbours 2 Li at 1.80–2.06 Å, 2 Mn at 1.83–1.87 Å
O ×6; neighbours 3 Mn at 1.98 Å, 3 Li at 2.13 Å
Volume 134.5 Å³ per formula unit, formation energy -2.116 eV/atom

CdHg4As2I4
Space group P2_1 (No. 4), 22 atoms in the conventional cell
Cell: a = 7.917 Å, b = 12.893 Å, c = 8.056 Å, β = 116.60 °
Cd ×2; neighbours 4 I at 2.76–2.82 Å
Hg ×2; neighbours 2 As at 2.49 Å, 3 I at 3.36–3.45 Å
Hg ×2; neighbours 2 As at 2.49 Å, 2 I at 3.31–3.48 Å
Hg ×2; neighbours 2 As at 2.49 Å, 4 I at 3.43–3.67 Å
Hg ×2; neighbours 2 As at 2.49 Å, 3 I at 3.44–3.58 Å
As ×2; neighbours 4 Hg at 2.49 Å
As ×2; neighbours 4 Hg at 2.49 Å
I ×2; neighbours 1 Cd at 2.77 Å, 3 Hg at 3.36–3.57 Å
I ×2; neighbours 1 Cd at 2.76 Å, 3 Hg at 3.42–3.67 Å
I ×2; neighbours 1 Cd at 2.82 Å, 3 Hg at 3.31–3.66 Å
I ×2; neighbours 1 Cd at 2.76 Å, 3 Hg at 3.45–3.58 Å
Volume 367.6 Å³ per formula unit, formation energy -0.328 eV/atom

# Crystal structures of Ba3Sc2N4 (±1.4 kcal/mol)

a) Pnna, 182.4 Å³ per formula unit, energy above the lowest 0.0 kcal/mol; a = 6.418 Å, b = 11.065 Å, c = 10.278 Å
Templated wrappers, which turn any class/structure into shared data with the possibility of simultaneous access to data without modifying them and exclusive access for modification, implement the necessary synchronization capabilities in full (upon receiving a request for access to modify and subsequent read requests are rejected; a `write` request only allowed after all active read requests have ended). As mentioned in the first part, the C++ standard does not stipulate such requirements, which is the reason for the different behavior of the same code on different platforms; the use of the described parallelization means it guarantees the same behavior on all platforms since it is based on a well defined "compare and exchange" operation. Among other things, modifying shared data in read-only mode is excluded since the implementation allows the compiler to detect an attempt to do this. The conventional use of the tools of the described approach also excludes the occurrence of a deadlock.
To demonstrate the different behavior of the code that uses standard synchronization tools on various platforms, a demo application has been developed that is guaranteed to create a deadlock after a random period of time after the start:
In the code, access to shared data is protected by the standard shared_lock/unique_lock; all source code fits on one page, but this does not make the task of detecting a possible deadlock and finding the cause of an actual deadlock a trivial task. Naturally, in large-scale real AI/AGI systems, this is even more difficult to do. The mentioned demo application demonstrates different behavior on different platforms: in the case of GCC/Linux, a deadlock is detected, a message about it is issued, and execution stops; in the case of VisualStudio/Windows, deadlock exposes itself only by eliminating printing to the console, and the program continues to "run," without really doing anything until the user forces it to stop.
In general, the described approach is based on the representation of the AI/AGI system as a combination of a set of logical processes, a set of shared data objects, and several permanently functioning threads, as described in the chapter
The logical process has its own local data. Variants of the logical process include both relatively fast actions that are repeated in their entirety with each call and a more complex sequence of steps, of which exactly one of the steps is performed with each call. In the latter case, it is natural to implement the logical process as a state machine (or as a coroutine after adopting appropriate future versions of the C++ standard). The wrapper provides execution protection when the process is already active (called by one of the active threads) and uses the same technique as the shared data wrapper.
If the corresponding step requires access to shared data, an attempt is made to obtain the appropriate access; if this is not possible, the execution is simply aborted by "return" (without switching to the next step (next state), if there are more than one).
Implementation details and the test application's description are the next chapter's subject.
Thus, the specifics of the described approach are:
The essential logic of processes in the code is separated from the code, ensuring correct parallelization
Built-in ability to collect/monitor statistics of synchronization processes is provided
Conventional use of tools eliminates deadlocks
Reduced the number of threads and the frequency of context switches, increasing the efficiency of the use of available resources
The number of error-prone aspects of synchronization encoding is reduced.